== Data ==
~~~
## Computed vibrations of c1cncc(SC2CCC2)c1, C9H11NS (gas phase, harmonic)

Frequencies (harmonic, cm-1): 44, 69, 74, 155, 230, 248, 312, 388, 408, 425, 510, 533, 625, 718, 726, 745, 785, 816, 881, 921, 930, 956, 956, 979, 1009, 1037, 1037, 1040, 1054, 1125, 1128, 1140, 1196, 1214, 1242, 1248, 1255, 1259, 1266, 1279, 1313, 1349, 1435, 1482, 1491, 1497, 1515, 1607, 1615, 3066, 3068, 3073, 3074, 3124, 3131, 3143, 3175, 3178, 3193, 3209
Zero-point energy: 113.9 kcal/mol
Entropy at 298.15 K (vibrations below 60 cm^-1 counted as 60): 415.8 J/(mol K)
Rotational constants (GHz): 1.702, 0.660, 0.621


**Electron affinities of radicals, calculated (gas phase, 298.15 K, machine-learned potential, ±0.03 eV)**

radical: anion, electron affinity (eV)
- CS[C]1CC(Cl)OC1=O: CS[C-]1CC(Cl)OC1=O, 2.183
- CCC[Si](C)(C)COc1nnc(C(O)=C([N]C)SCB(O)O)o1: CCC[Si](C)(C)COc1nnc(C(O)=C([N-]C)SCB(O)O)o1, 1.984
- CCC[Si](C)(C)COc1nnc(C(O)=C(NC)SCB([O])O)o1: CCC[Si](C)(C)COc1nnc(C(O)=C(NC)SCB([O-])O)o1, 3.604


**Geometry and vibrations, calculated (isolated molecules, Å, at the energy minimum)**

CC(=O)O[C@@H]1CCC[C@H](O)N1, C7H13NO3

Frequencies (harmonic, cm-1): 53, 71, 88, 108, 157, 220, 261, 308, 389, 400, 416, 422, 480, 539, 602, 621, 645, 709, 734, 818, 839, 890, 906, 923, 960, 992, 1028, 1054, 1072, 1072, 1105, 1137, 1171, 1190, 1234, 1274, 1295, 1319, 1355, 1369, 1377, 1395, 1400, 1412, 1432, 1456, 1479, 1481, 1489, 1494, 1508, 1525, 1793, 3043, 3047, 3055, 3064, 3092, 3096, 3111, 3119, 3129, 3138, 3181, 3565, 3804
Zero-point energy: 544 kJ/mol
Entropy at 298.15 K (vibrations below 60 cm^-1 counted as 60): 431.3 J/(mol K)
Rotational constants (GHz): 1.928, 0.783, 0.694

24
C7H13NO3
H -0.17 -0.11 -2.45
H -1.54 -2.01 0.29
C 1.19 -2.09 -0.16
H -0.03 3.70 -0.03
C -0.98 -1.12 0.61
C -0.46 3.24 0.86
O -2.34 1.75 0.67
H 1.63 0.61 -0.55
N -0.15 -0.70 -1.64
O 2.09 -0.03 -1.10
H 0.38 -2.25 1.84
H 0.70 -3.01 -0.49
C -1.17 1.97 0.47
C 1.20 -1.12 -1.33
C 0.43 -1.52 1.03
H 0.36 3.00 1.54
O -0.34 1.11 -0.13
H -1.53 -0.65 1.41
H 2.22 -2.32 0.10
C -0.93 -0.18 -0.58
H 0.96 -0.65 1.43
H -1.93 0.06 -0.94
H -1.16 3.91 1.34
H 1.60 -1.62 -2.21

C[S@@](=O)[C@@H]1O[C@H]1[C@@H]1CO1, C5H8O3S

Frequencies (harmonic, cm-1): 58, 100, 111, 147, 203, 228, 253, 326, 385, 459, 508, 584, 698, 732, 789, 854, 904, 927, 956, 960, 982, 1070, 1086, 1111, 1122, 1163, 1166, 1176, 1248, 1282, 1294, 1331, 1423, 1455, 1472, 1487, 1532, 3047, 3117, 3147, 3147, 3153, 3155, 3168, 3216
Zero-point energy: 339 kJ/mol
Entropy at 298.15 K (vibrations below 60 cm^-1 counted as 60): 402.9 J/(mol K)
Rotational constants (GHz): 3.379, 0.785, 0.749

17
C5H8O3S
H -0.73 -0.82 -0.84
O 1.40 -0.51 -2.17
O -1.11 1.38 1.99
S -1.73 0.46 1.01
C -2.13 -1.05 1.90
H -2.48 -1.80 1.19
C 0.90 0.37 0.08
H 1.01 1.22 0.76
H -2.91 -0.81 2.60
H 0.45 1.37 -2.44
C -0.40 -0.28 0.04
H -1.23 -1.38 2.41
H 2.19 1.27 -3.03
O 0.66 -0.87 0.78
C 1.42 0.91 -2.36
C 1.82 0.31 -1.08
H 2.87 0.23 -0.84

C[S@@](=O)[C@@H]1O[C@H]1[C@H]1CO1, C5H8O3S

Frequencies (harmonic, cm-1): 70, 89, 122, 165, 196, 226, 264, 315, 364, 480, 508, 639, 698, 726, 779, 852, 903, 922, 958, 977, 980, 1060, 1086, 1111, 1122, 1152, 1169, 1177, 1239, 1278, 1295, 1330, 1426, 1455, 1472, 1478, 1526, 3046, 3124, 3144, 3148, 3152, 3156, 3169, 3227
Zero-point energy: 340 kJ/mol
Entropy at 298.15 K (vibrations below 60 cm^-1 counted as 60): 400.7 J/(mol K)
Rotational constants (GHz): 3.847, 0.755, 0.716

17
C5H8O3S
C -2.18 2.07 -0.13
H 3.11 -2.13 1.27
C 1.38 -1.62 0.01
~~~

== Task ==
Count the lines further up that hold "anion".

== Answer ==
1

Recently, EGU announced the 2024 medals and awards to be presented at the General Assembly in April, and the winner of the Geomorphology Division Outstanding Early Career Scientist Award is Fiona Clubb, Assistant Professor in Earth Surface Processes at Durham University. Fiona is geomorphologist interested in interactions between tectonics, climate, and surface process shape Earth’s topography, and has made many contributions to the Geomorphology community, especially through developing open-source software for analyzing topographic data. Rachel Oien, Geomorphology Division Early Career Representative and Teaching Fellow at Durham University, sat down with Fiona to learn a bit more about her background and path.
How did you decide to go into geosciences and geomorphology?
I was interested in lots of different areas of geosciences when I was an undergraduate – but the thing that really got me into geomorphology was doing a course in my third year called “Eroding Landscapes” at Edinburgh. I always liked maths and equations, and I remember being fascinated by how we could derive a single equation that described the shape of landscapes, and how they would evolve through time.
What was your pathway into geosciences?
Honestly, I’m not even sure how I ended up in geosciences. At school, I originally wanted to do English literature or modern languages at university. But I also liked maths, and biology…I ended up going along to a few open days for Earth Sciences, and I liked the holistic nature of how it incorporates lots of other disciplines. I don’t think I ever had a defined plan or clear pathway though.
What do you think has led to your success in the field?
I have had really great mentors who went out of their way to help me get started in my career, particularly Simon Mudd and Mikael Attal from the University of Edinburgh. They helped me with papers, job applications, and wrote loads of references for me. I don’t think I would be where I am today without their help and support. I’m also part of a network of incredible women scientists in Geography at Durham – they have helped answer the many, many questions I’ve had while being new to my job here, with lots of lunches, coffee breaks, and general chats.
What questions are you interested in right now?
Right now, I’m really interested in what sets the shape of river valleys, how long sediment is stored there, and how extreme flood events can modify valley geometry. I’d like to explore how sediment transport in extreme floods is likely to be affected by the climate crisis – I think that geomorphology has a lot to contribute to the issue of climate change.
What part of your research do you find most exciting?
I’ve always found the most exciting part of research to be when I’ve got a big dataset, and I get to spend time messing around with it in various ways and making lots of figures!
What advice do you have to share with students and early career geomorphologists?
I think the advice I would give is that you should pursue what you’re interested in and passionate about (whether in academia or outside of it). You don’t need to be a Type A personality to do well. Try to work with people that you get on well with and that don’t take themselves too seriously. Collaboration is better than competition!